unable to load xas/ status:401 in IE

Hi there, I use a java action to log a user out. private boolean forceSessionLogoff(String username, String fingerprint) { String basemsg = String.format("Received logoff request for '%s' with fingerprint '%s'... ", username, fingerprint); System.out.print(basemsg); ISession session = Core.getActiveSession(username);; if (session==null) { System.out.print("Ignoring user"); return false; } else { Core.logout(session); return true; } } Then I use a URLRedirector to redirect to the application URL to force a refresh. In Internet Explorer 10 (and some previous versions), right after the show form action for the re director, this error pops up. No console error is visible only the popup. Any possible solutions? Thanks,
5 answers

Do you have anonymous users enabled as well as the form with the URLRedirector widget the appropriate access to the user role that anon users have? I have a similar feature in my application that works.

And not much different, but I think it's better to log out based on context versus a string username (unless you are having users log other users out of the application):

IContext context = this.getContext();
ISession session = context.getSession();

The issue has to do in the communication between the Mendix Business server and the browser. The Mendix client is pull-based, so the initiative to execute actions is by the client and not from the server.

I understand why you want to logout with a microflow, because it styles the best in the forms, instead of the Mendix specific buttons. But when you logout a session in the Java code, the session will removed on the server side, but the browser will never get the info that his session is removed. Redirecting with a widget is a solution, but not the best one, because the client still haves his session (removed on the server) in cache and tries to get info from the server with that session.

Next comes numbers from a calculation. The piece continues afterwards.
<<<
Reaction enthalpies from bond strengths (computed, gas phase, 298.15 K, bond dissociation enthalpies in kcal/mol, machine-learned potential, ±0.5 kcal/mol)

COCOCc1ccco1 + ClCl → COCOC(Cl)c1ccco1 + Cl
Broken: C-H in COCOCc1ccco1 84.1, Cl-Cl in ClCl 57.8
Formed: C-Cl in COCOC(Cl)c1ccco1 69.4, H-Cl in Cl 103.0
ΔH = 141.9 - 172.4 = -30.5 kcal/mol

* * *

## Spiral of single atoms of N, N28, calculated

Start (Å):
N (-1.34, 0.05, -0.09); N (-1.16, -1.40, -0.01); N (0.02, -2.12, 0.08); N (1.59, -1.85, -0.02); N (2.61, -0.75, -0.10); N (2.81, 0.52, -0.07); N (2.39, 2.00, 0.08); N (1.34, 3.06, 0.03); N (0.18, 3.56, 0.03); N (-1.42, 3.43, 0.05); N (-2.79, 2.88, -0.06); N (-3.71, 1.62, -0.01); N (-4.15, 0.23, -0.07); N (-4.22, -1.08, 0.15); N (-3.77, -2.58, -0.06); N (-2.92, -3.55, -0.02); N (-1.53, -4.48, 0.02); N (-0.21, -4.89, 0.09); N (1.18, -4.94, 0.04); N (2.74, -4.38, -0.03); N (3.86, -3.64, -0.00); N (4.86, -2.44, 0.10); N (5.47, -1.11, -0.03); N (5.61, 0.21, -0.02); N (5.57, 1.72, -0.10); N (4.99, 3.15, -0.01); N (4.23, 4.20, -0.01); N (3.19, 5.38, 0.03)

Relaxed: N6, 2 N3 and 8 N2 (nitrogen)
Energy released: 62.7 eV, ±2%

Relaxed positions (Å):
N (-0.43, 1.25, 0.05); N (-1.08, 0.37, 0.14); N (0.76, -2.37, 0.90); N (0.54, -3.30, 0.36); N (2.83, -0.07, -0.45); N (3.62, 0.66, -0.22); N (2.07, 3.54, -0.21); N (0.95, 4.10, -0.26); N (-0.11, 4.48, -0.33); N (-3.38, 3.41, -0.26); N (-3.52, 4.41, -0.70); N (-6.12, 1.83, 0.30); N (-5.38, 0.91, 0.40); N (-4.65, 0.00, 0.49); N (-3.63, -3.07, -0.69); N (-2.88, -3.03, 0.11); N (-1.34, -5.92, -0.75); N (-0.31, -6.28, -0.32); N (0.73, -6.63, 0.11); N (4.14, -5.82, -0.17); N (3.61, -4.93, 0.20); N (6.34, -2.84, 0.92); N (5.59, -2.04, 0.78); N (7.42, 0.77, 0.19); N (7.14, 1.07, -0.83); N (5.25, 3.68, 0.14); N (4.17, 4.03, 0.07); N (3.06, 4.57, 0.02)

Heated to 2200 K, 1.5 ps at each temperature: 2 N3 and 11 N2

* * *

**Calculated enthalpies of isomers (isolated molecules, 298.15 K)**

C5H8N2O3 (±0.5 kcal/mol):

isomer,ΔH relative to the lowest isomer listed (kcal/mol)
NC(=O)[C@H]1CC(=O)N(O)C1,20.6
N#CCOC(=O)[C@H](N)CO,18.6
COC(=O)C(=N)CC(N)=O,0.0

C3H8N2O2S (±0.18 kcal/mol):

isomer,ΔH relative to the lowest isomer listed (kcal/mol)
CS(=O)(=O)/C=N\CN,4.5
CS(=O)(=O)/C=N/CN,0.0

C14H24N4O2SSi (±0.3 kcal/mol):

isomer,ΔH relative to the lowest isomer listed (kcal/mol)
C[Si](C)(C)[C@]1(NC(=O)c2nc(S)no2)C[C@@H]2CCCN[C@@H]2C1,0.9
C[Si](C)(C)[C@]1(NC(=O)c2nc(S)no2)C[C@H]2CCCN[C@H]2C1,0.0
C[Si](C)(C)[C@]1(NC(=O)c2nc(S)no2)C[C@@H]2CCCN[C@H]2C1,2.0
C[Si](C)(C)[C@]1(NC(=O)c2nc(S)no2)C[C@H]2CCCN[C@@H]2C1,1.5

C9H6FN3 (±0.6 kcal/mol):

isomer,ΔH relative to the lowest isomer listed (kcal/mol)
Fc1ccnc(-c2ccncc2)n1,0.0
Fc1nccc(-c2ccncc2)n1,0.5

C7H10BrN5O3S (±0.7 kcal/mol):

isomer,ΔH relative to the lowest isomer listed (kcal/mol)
C[C@]1(Br)COCN(C(=O)Oc2nnns2)[C@H]1N,0.0
C=CNS(=O)(=O)Cc1nnc(Br)nc1NOC,56.6

C12H17P (±0.6 kcal/mol):

isomer,ΔH relative to the lowest isomer listed (kcal/mol)
CP(C)c1ccc2c(c1)CCCC2,0.0
CP(C)c1cccc(CC2CC2)c1,27.3
C=CCCc1cccc(P(C)C)c1,21.0
CP(C)c1cccc(C2CCC2)c1,25.1
CP(C)c1ccc(C2CCC2)cc1,25.2
CP(C)c1cccc2c1CCCC2,1.6

C4H5BrS (±0.16 kcal/mol):

isomer,ΔH relative to the lowest isomer listed (kcal/mol)
C=C(Br)/C=C\S,2.5
C=C(Br)/C=C/S,0.0

C11H13NS (±0.6 kcal/mol):

isomer,ΔH relative to the lowest isomer listed (kcal/mol)
CS/N=C/C=C/c1ccc(C)cc1,2.7
Nc1ccc(C(=S)CC2CC2)cc1,6.0
CS/C=C/C=N/Cc1ccccc1,7.6
C#CC/C=C/N(C)Cc1cccs1,48.6
CS/N=C/C=C/Cc1ccccc1,8.1
S=C(Cc1ccncc1)C1CCC1,13.2
>>>
(end of the data)

The best thing to do is to let the client logout and then reopen the application again. Unfortunately there isn't a widget yet that supports that feature. I ask you to fill a feature request to have that widget build.

The article is interrupted here by calculated results:
# Reaction enthalpies from bond strengths, calculated (gas phase, 298.15 K, bond dissociation enthalpies in kJ/mol, ±2 kJ/mol)

C#CCCC(=O)NCN + bromine, BrBr -> NCNC(=O)CBr + C#CCBr; broken C-C in C#CCCC(=O)NCN 314, Br-Br in bromine, BrBr 192; formed C-Br in NCNC(=O)CBr 278, C-Br in C#CCBr 237; ΔH 506 - 515 = -9 kJ/mol

C#CCNC(=O)CBr + hydrogen peroxide, OO -> O=C(CBr)NO + hydroxymethylacetylene, C#CCO; broken N-C in C#CCNC(=O)CBr 354, O-O in hydrogen peroxide, OO 210; formed N-O in O=C(CBr)NO 299, C-O in hydroxymethylacetylene, C#CCO 337; ΔH 564 - 636 = -72 kJ/mol

C#CCNC(=O)CC#N + water, O -> C#CCNO + N#CCC=O; broken N-C in C#CCNC(=O)CC#N 419, O-H in water, O 496; formed N-O in C#CCNO 265, C-H in N#CCC=O 380; ΔH 915 - 645 = 270 kJ/mol


**Calculated electron affinities of radicals (gas phase, 298.15 K, ±0.5 kcal/mol)**

{"radical": "[C]#Cc1ccc(C=C)s1", "anion": "[C-]#Cc1ccc(C=C)s1", "electron_affinity_kcal_per_mol": 73.0}
{"radical": "[C]#Cc1ccc(CC)s1", "anion": "[C-]#Cc1ccc(CC)s1", "electron_affinity_kcal_per_mol": 69.6}
{"radical": "[C]#Cc1ccc(CN)s1", "anion": "[C-]#Cc1ccc(CN)s1", "electron_affinity_kcal_per_mol": 72.4}
{"radical": "C#Cc1ccc(C[NH])s1", "anion": "C#Cc1ccc(C[NH-])s1", "electron_affinity_kcal_per_mol": 30.1}
{"radical": "[C]#Cc1ccc(N)s1", "anion": "[C-]#Cc1ccc(N)s1", "electron_affinity_kcal_per_mol": 62.8}
{"radical": "C#Cc1ccc([NH])s1", "anion": "C#Cc1ccc([NH-])s1", "electron_affinity_kcal_per_mol": 42.8}
{"radical": "[C]#Cc1ccc(OC)s1", "anion": "[C-]#Cc1ccc(OC)s1", "electron_affinity_kcal_per_mol": 65.6}
-- end --


From Mendix 5.0.0 and up we will support adding logout feedback when you log out using a Java action. This means that the client will be notified if it has triggered the logout action itself (using a microflow calling the Java action). Note that in your code example this does not apply, since you're obtaining some logged in session and are logging that out. If you look at Joël's answer you will see an explanation for that.

But anyway, if the client does trigger its own logout using a button, the code would look something like this:

    IContext context = this.getContext();

Any news on this issue?

-- calculated results --
'''
Computed geometry (isolated molecules, Å, at the energy minimum)

34
C12H18N2O2
H -1.718 2.130 -0.683
H 2.610 -2.099 -1.526
N -2.233 0.706 -2.383
O 0.480 -0.191 2.014
H 0.433 2.239 0.551
H -1.740 -1.099 -3.185
H -2.597 0.107 0.024
H 2.473 0.083 2.464
C -0.433 -0.619 -1.470
C 0.597 -0.561 0.709
C -1.683 0.487 0.477
C -1.533 -0.362 -2.413
H -0.566 2.460 1.990
C 0.684 -1.306 -1.989
N -1.683 1.938 0.309
H 2.044 -0.023 4.925
H 1.801 -1.490 2.928
H 0.010 -2.465 -3.687
H -1.724 0.274 1.543
H 0.606 -0.865 -4.104
C 0.760 -1.713 -3.437
H 2.548 -1.465 0.838
C 1.709 -1.223 0.204
H 0.336 -0.359 4.609
C -0.539 2.602 0.910
H -3.662 1.511 -3.267
C 1.226 0.136 4.224
H -0.603 3.669 0.704
C -0.494 -0.240 -0.120
H 1.026 1.203 4.156
C 1.590 -0.418 2.869
O -3.203 0.678 -3.394
C 1.740 -1.586 -1.138
H 1.737 -2.138 -3.653

Structure: CCOc1ccc(C)c(/C=N/O)c1CNC

34
C12H18N2O2
H -0.559 1.665 -1.989
C -0.928 0.752 -1.521
H -1.301 1.790 0.981
C -2.734 -3.537 -0.658
H -2.988 2.252 0.672
N 1.470 3.340 -0.143
H 4.163 0.399 1.559
C 1.501 2.234 -0.780
H 0.761 -2.717 1.092
O -1.194 -1.755 -0.531
C 0.142 0.164 -0.625
C 3.487 1.050 1.009
N -2.183 1.079 -0.850
H 2.763 -1.452 1.717
C -2.022 2.071 0.204
H -1.462 -3.081 1.025
H -2.559 0.225 -0.461
H -1.154 0.042 -2.315
H -2.958 -4.548 -0.323
C 2.248 0.299 0.611
H -3.544 -2.880 -0.346
C -1.424 -3.077 -0.067
H -1.681 3.007 -0.238
C -0.046 -1.136 -0.127
H -0.603 -3.726 -0.383
C 0.893 -1.716 0.712
H 1.718 2.362 -1.834
O 1.164 3.155 1.212
H 1.150 4.058 1.537
C 2.030 -0.992 1.067
H 3.237 1.903 1.638
C 1.281 0.869 -0.237
H -2.683 -3.533 -1.744
H 4.019 1.432 0.137

Structure: CCOc1ccc(C)c(/C=N\O)c1CNC

25
C10H13NO
O -0.414 2.543 1.479
C -1.005 0.636 0.467
H -1.933 -2.680 0.345
C 1.464 0.904 0.101
C -1.216 -1.875 0.516
C 2.400 0.789 -2.118
H -0.966 0.443 -2.214
N -1.314 1.466 1.394
H 3.259 0.808 -2.773
H 3.556 1.050 -0.328
C 0.023 0.581 -1.799
H -0.133 -2.970 2.041
H 0.986 0.518 -3.711
C -0.617 -2.004 1.909
H -2.741 -0.422 1.027
C 1.125 0.622 -2.645
H -2.368 -0.513 -0.692
C -1.930 -0.538 0.308
H -0.823 3.081 2.161
H -1.386 -1.901 2.675
H 0.130 -1.230 2.088
H -0.433 -1.987 -0.236
C 2.566 0.925 -0.743
H 1.593 1.022 1.167
C 0.180 0.730 -0.420

Structure: CCC/C(=N/O)c1ccccc1

25
C10H13NO
C 0.589 0.811 0.258
H -2.710 2.853 -1.282
O 0.693 2.870 1.093
C 0.996 -0.613 0.246
H -0.212 2.349 -0.954
C 2.154 -1.034 0.912
C 2.519 -2.371 0.911
H -0.024 -3.631 -0.932
H 2.027 -4.357 0.249
C -0.458 1.323 -0.686
H -3.905 1.775 -0.564
H -2.095 0.268 0.241
H -0.677 -1.269 -0.939
C 1.739 -3.315 0.248
H 1.208 3.286 1.787
H -2.937 1.232 -1.933
H -1.837 1.888 0.853
C 0.591 -2.908 -0.417
N 1.154 1.546 1.147
C 0.223 -1.565 -0.420
H -0.446 0.731 -1.601
C -1.854 1.290 -0.058
H 2.757 -0.300 1.425
H 3.418 -2.679 1.427
C -2.914 1.817 -1.012

Structure: CCC/C(=N\O)c1ccccc1

36
C12H22OSi
H -0.912 5.377 -1.663
H 0.996 -0.328 -3.284
H 0.764 0.283 0.486
H 2.656 1.269 -2.573
H -0.730 -0.221 -2.627
C 1.997 1.817 -1.903
H 1.987 2.868 -2.194
C -0.640 4.469 -1.144
H 1.820 -2.894 2.518
C -1.261 -3.807 2.026
H 0.920 -3.530 -0.367
H 0.619 1.321 1.912
H -0.257 4.549 -0.138
C -0.432 1.967 -1.103
O 0.022 2.202 0.218
H -2.126 -4.012 1.393
H 0.844 -1.831 3.533
C 0.613 1.247 -1.931
H -0.636 -4.701 2.036
Si -0.313 -2.325 1.399
H -1.163 3.212 -2.743
H -1.334 1.342 -1.079
H 1.753 -1.167 2.178
H 0.815 -1.812 -0.763
H -2.008 1.175 1.415
C 0.123 1.017 0.988
H -0.580 -2.856 -1.005
C 0.266 -2.656 -0.346
C 0.277 0.176 -2.652
C -1.494 -0.872 1.467
C 1.163 -2.022 2.508
H -1.623 -3.641 3.041
'''

I encounter same error. Checked that anonymous users are enabled and that form is visible for anonymous user role.


I don't see the point of this complexity. Let me explain...

In the scenario where you enable anonymous access so the (logged-out) user can access your form with the url-redirector, their user session is logged out, then they connect as an anonymous user (still consuming a license), then you redirect them, and eventually your new anonymous session will expire and get removed.

If you do not bother to log them out, but just use the url-redirector to send them away from your application, their active user session will eventually expire and get removed. From a license consumption perspective, this is the same as the first scenario. In both cases you will end up waiting for a session to expire and get removed.

The only way to immediately remove a session is to log the user out, which will return them to the login page. As far as I know there is currently no way to both log them out and redirect them. Wouldn't it be nice to be able to specify which url to go to on logout?

Has anyone found a way around this issue?
